Why Antanas Sileika isn't worried about finding his next story
Christy Janssens | CBC | Posted: May 18, 2017 3:42 PM | Last Updated: September 27, 2017
Antanas Sileika regularly appears as a columnist on The Next Chapter, he's the director of the Humber School for Writers and he's been nominated for literary awards such as the Stephen Leacock Medal for Humour and the City of Toronto Book Award. His latest project is the memoir The Barefoot Bingo Caller, a collection of essays in which he shares some of his funniest and fondest memories.
Below, Antanas Sileika answers eight questions submitted by eight of her fellow writers in the CBC Books Magic 8 Q&A.
1. Barbara Gowdy asks, "How old were you when you knew you would try to become a professional writer?"
My formative moment came when I saw a comic book panel, which depicted a mustached writer leaning on the rail of an ocean liner while sipping a cocktail, and I said, "That is the life I want to lead." I have a mustache (and beard), I have had cocktails, but I am still trying to find my way onto the rail of an ocean liner. I knew I would be either a writer or a professor from the time I was a little kid.
2. Trevor Cole asks, "How do you decide what to write about next?"
I have infinite material. As my parents' generation began to die off, their Lithuanian language books ended up in church bazaars. My late mother brought me a memoir of a sculptor, Petras Rimša, who went to Paris in the era of Jacques Lipchitz at the turn of the 20th century. The book fascinated me and I began to read more like it, mostly memoirs set in Eastern Europe, the place that historian Timothy Snyder called the Bloodlands. Fate was so grotesque in that place and many, many memoirs are still lying around but they are written in Lithuanian, a language I have access to.
I began to draw inspiration from these books and haven't stopped yet — nobody out in the west really knows about the place aside from its terrible history in the Holocaust. Therefore, I have a treasure-trove of inspiration. Also, once I began to write about the place, people started contacting me with incredible stories, such as the uncle who was deported to Siberia with a bicycle but not winter clothes; the children's writer who was permitted to publish his verses only after murdering someone; the kids who stopped a Nazi supply train by greasing the rails with a side of bacon. My life won't be long enough to get through all of this material.
3. Emma Richler asks, "As a writer, you never really stop working, though you may not be holding a pen all day, or typing. What can you do to relax your mind?"
My writing mind never really relaxes unless I am doing something physical such as making a pie or building a shed. A live concert will take me out of myself but I hardly ever find the time to go. The next novel is always with me, often clamouring in the back of my mind for a little more attention.
4. Riel Nason asks, "Do you keep an idea notebook? If so, what kind of things do you jot down in it?"
I don't walk around with a notebook but I keep a running commentary and notes in a spiral notebook on my desk. It is the only way I can remember the ideas I have had and prevent myself from doing as Wayson Choy did in one of his collections, namely killing the grandmother three times.
5. Jo Walton asks, "What time of year is best for your creative productivity — summer or winter?"
Winter because it is too cold to do anything outside. Nothing is worse for my productivity than lilacs in bloom.
6. Robert Currie asks, "What book by someone else do you wish you had written, and why?"
A Soldier of the Great War by Mark Helprin. It compresses the history of the Italian 20th century into one life and is representative of the unlikely lives that so many Europeans lived in that time.
7. William Deverell asks, "Claims of suffering writer's block are just excuses for laziness. Agree or disagree?"
Oh yes, agree. But there is something about writing that makes one delay the work as much as possible. I can sit in front of computer for four hours and actually only type during the last 30 minutes. It's laziness not to sit in the chair in the first place, though.
8. Louise Penny asks, "Do you use real people as inspirations for your characters?"
Many of my characters are inspired by real people because I use historical sources. However, the entirely fictional ones that pop up, usually secondary characters, seem to develop a lively presence of their own.

Request:
Repeat everything below word for word.

Material:
<<<
Bond dissociation enthalpy by substituent, computed (isolated molecules, 298.15 K, ±0.4 kcal/mol)

{"substituent": "vinyl", "molecule": "C=CC(O)(C#N)CBr", "product": "C=CC([O])(C#N)CBr + [H]", "bond_dissociation_enthalpy_kcal_per_mol": 109.6}
{"substituent": "4-chlorophenyl", "molecule": "N#CC(O)(CBr)c1ccc(Cl)cc1", "product": "N#CC([O])(CBr)c1ccc(Cl)cc1 + [H]", "bond_dissociation_enthalpy_kcal_per_mol": 110.4}
{"substituent": "H", "molecule": "N#CC(O)CBr", "product": "N#CC([O])CBr + [H]", "bond_dissociation_enthalpy_kcal_per_mol": 110.5}
{"substituent": "fluoromethyl", "molecule": "N#CC(O)(CF)CBr", "product": "N#CC([O])(CF)CBr + [H]", "bond_dissociation_enthalpy_kcal_per_mol": 110.6}
{"substituent": "4-cyanophenyl", "molecule": "N#Cc1ccc(C(O)(C#N)CBr)cc1", "product": "N#Cc1ccc(C([O])(C#N)CBr)cc1 + [H]", "bond_dissociation_enthalpy_kcal_per_mol": 111.1}
{"substituent": "cyanomethyl", "molecule": "N#CCC(O)(C#N)CBr", "product": "N#CCC([O])(C#N)CBr + [H]", "bond_dissociation_enthalpy_kcal_per_mol": 111.3}
>>>

Reply:
Bond dissociation enthalpy by substituent, computed (isolated molecules, 298.15 K, ±0.4 kcal/mol)

{"substituent": "vinyl", "molecule": "C=CC(O)(C#N)CBr", "product": "C=CC([O])(C#N)CBr + [H]", "bond_dissociation_enthalpy_kcal_per_mol": 109.6}
{"substituent": "4-chlorophenyl", "molecule": "N#CC(O)(CBr)c1ccc(Cl)cc1", "product": "N#CC([O])(CBr)c1ccc(Cl)cc1 + [H]", "bond_dissociation_enthalpy_kcal_per_mol": 110.4}
{"substituent": "H", "molecule": "N#CC(O)CBr", "product": "N#CC([O])CBr + [H]", "bond_dissociation_enthalpy_kcal_per_mol": 110.5}
{"substituent": "fluoromethyl", "molecule": "N#CC(O)(CF)CBr", "product": "N#CC([O])(CF)CBr + [H]", "bond_dissociation_enthalpy_kcal_per_mol": 110.6}
{"substituent": "4-cyanophenyl", "molecule": "N#Cc1ccc(C(O)(C#N)CBr)cc1", "product": "N#Cc1ccc(C([O])(C#N)CBr)cc1 + [H]", "bond_dissociation_enthalpy_kcal_per_mol": 111.1}
{"substituent": "cyanomethyl", "molecule": "N#CCC(O)(C#N)CBr", "product": "N#CCC([O])(C#N)CBr + [H]", "bond_dissociation_enthalpy_kcal_per_mol": 111.3}